About this site
-- numbers from a calculation --
Crystal structures (computed, ±1.2 kcal/mol per atom)

EuNi2B2C
Space group I4/mmm (No. 139), 12 atoms in the conventional cell
Cell: a = 3.614 Å, c = 10.165 Å
Eu ×2 at 0.5000 0.5000 0.5000; neighbours 4 C at 2.56 Å, 8 B at 2.95 Å, 8 Ni at 3.12 Å, 4 Eu at 3.61 Å
Ni ×4 at 0.0000 0.5000 0.2500; neighbours 4 B at 2.09 Å, 4 Ni at 2.56 Å, 4 Eu at 3.12 Å
B ×4 at 0.0000 0.0000 0.3542; neighbours 1 C at 1.48 Å, 4 Ni at 2.09 Å, 4 Eu at 2.95 Å
C ×2 at 0.0000 0.0000 0.5000; neighbours 2 B at 1.48 Å, 4 Eu at 2.56 Å
Volume 66.4 Å³ per formula unit, formation energy -49 kcal/mol
Same arrangement of atoms: HoNi2B2C, GdCo2B2C, SmRh2B2C, LaIr2B2C

NbS2
Space group Cmc2_1 (No. 36), 24 atoms in the conventional cell
Cell: a = 3.315 Å, b = 5.741 Å, c = 35.925 Å
Nb ×4 at 0.5000 0.2587 0.5000; neighbours 6 S at 2.47 Å
Nb ×4 at 0.0000 0.0935 0.3335; neighbours 6 S at 2.47 Å
S ×4 at 0.0000 0.4267 0.3768; neighbours 3 Nb at 2.47 Å
S ×4 at 0.0000 0.4269 0.2900; neighbours 3 Nb at 2.47 Å
S ×4 at 0.0000 0.0922 0.4567; neighbours 3 Nb at 2.47 Å
S ×4 at 0.0000 0.0920 0.5435; neighbours 3 Nb at 2.47 Å
Volume 85.5 Å³ per formula unit, formation energy -77 kcal/mol
As a budding scientist, it is one of my core duties to communicate my results to experts and non-experts alike. Not all results are conference or paper-worthy, and preprint servers only go so far to help disseminate information. I plan to use this site to discuss random, interesting things I learn, find, discover, disprove, or correct, be it negative results from my work, results from reproducing other people's work, my ongoing research interests, programming tricks, papers I read, and so forth. I take information quality and validity very seriously. Anyone who finds incorrect information on this site is graciously invited to send me an email so that I may fix the offending post as soon as possible. In addition, I'm always on the lookout for interesting resources relevant to this site's topics. Know of any nice blog, teaching resource or article? Send me an email. Comments? Questions? Hatemail? You know what to do. The address is mail@ on this domain.
Ankhs are also called
Keys of Life
My interests
This site will consist of a mix of content I will post for myself, effectively for archival purposes, and assorted contents relevant to my interests, which are: • Programming and Software; • Bioinformatics (as a catchall for all computer + biology, including computational biology, cheminformatics, etc.); • Biology, especially regenerative medicine; • Cell state determination; • Microscopy, especially atomic force. The latter two are subject to change and represent my current academic interests.
About the author
I am currently a (hopefully) finishing PhD student in bioinformatics. During my PhD, I have developed a new peptide identification platform, the first such platform designed first for computational research (as opposed to a one-through analysis tool for a biological experiment). I then developed and integrated deep learning models to improve identification rates beyond the apparent state of the art. I developed 3 main models: • A novel model to show that it is possible to extract peptide statistics from mass spectra beyond what is usually done during peptide-spectrum match evaluation (which relies almost exclusively on correlation-like scoring between the experimental spectrum and a primitive theoretical spectrum generated from the sequence, its charge and its potential post-translational modifications); • A model for full spectrum prediction (like PredFull, and unlike Prosit which only predicts the intensity for predetermined m/z from the aforementioned theoretical spectrum). It differs from PredFull in that it's simpler, shallower, performs better, and is specifically designed for integration in a search engine; • A rescoring model using random forests and a pretrained synthetic peptide-based "true peptide" discriminator. Preliminary results show that it improves identification rates across 3 datasets by about 20% compared to Percolator at 1% false discovery rate. Currently, I am busying myself with pushing my papers through, finishing my thesis text, and planning for what comes next...
Mumble mumble...
Having previously earned a Master's degree in deep learning, I had a brief stint in industry, where I worked on dialogue research. After experiencing my first dose of office politics, unsatisfied with the lack of technical challenges and opportunities in the tech sector, and being young and naive, I jumped back into the viper's nest to learn something I had been pationate about since my teenage years. For someone who claims to have a passion for bioinformatics, it may seem strange that my degree was in deep learning instead, or that I went to industry on dialogue systems at all. The reason is that I see computers as the most effective accelerator for research: well-designed computer tools can let a single biologist do the work of ten. Needless to say, when I discovered deep learning during my undergrad, I was fascinated by its potential for the same purpose. Another major hurdle is the state of the intersection between computing and biology. There simply isn't enough collaboration both ways, resulting in very noisy data and bad quality software (it's neither group's fault: the computational group do their best to develop biological models, analysis software and prediction algorithms as they rely on poor data, while biologists don't quite yet grasp the core value proposition due to the limited quality of existing tools, thus continue to function in a biology-first workflow where bioinformatics is an after-thought). The problem is the absence of a bridge between the computational and biology camps. A real bridge, not just throwing biologists and bioinformaticians on the same team and expecting things to work themselves out. I had hoped the situation would improve while I was working on deep learning, providing an opportunity to jump in when I would feel confident in both what I can contribute, and the direction bioinformatics is headed. Unfortunately, I grew frustrated and impatient (with the tech industry) before such a thing could happen. My primary objective during this PhD was to immerse myself in bioinformatics, provide deep learning expertise, and get a better feel of what can and cannot be done yet by applying data-first principles to biology. While I was objectively quite successful, this exercise only revealed to me how many obstacles remain to be conquered... Should I be so lucky, I am aiming to found a lab which rectifies the situation. No more hodgepodge of "pipeline monkeys" and "lab techs". I will convert the world that computational methods come first: they direct how the data should be collected, can sanity check hypotheses before expending significant time, money and effort in wetlab experiments, and can analyse large amounts of data to provide hints as to which research direction may prove more fruitful. This means no more equating bioinformatics to a mere post-processing step over already completed work. But the other side (especially deep learning researchers) are doing the same thing on their end: running pointless computational experiments with no practical use, because they don't spend time to understand the problem. The data does not live in a vacuum, it is an artifact of a deliberate experiment, thought out for a specific purpose. The biologist cannot analyse the mass data modern experiments generate withut robust computational tools. The bioinformatician cannot build robust computational tools without quality mass data from well-controlled experiments. It is time to wake up to this reality and to realise the workflow from 20, 30 years ago does not cut it anymore.
[Prosit] Prosit: proteome-wide prediction of peptide tandem mass spectra by deep learning. Siegfried Gessulat, Tobias Schmidt, Daniel Paul Zolg, Patroklos Samaras, Karsten Schnatbaum, Johannes Zerweck, Tobias Knaute, Julia Rechenberger, Bernard Delanghe, Andreas Huhmer, Ulf Reimer, Hans-Christian Ehrlich, Stephan Aiche, Bernhard Kuster & Mathias Wilhelm. Nature Methods volume 16, pages 509–518 (2019) [PredFull] Full-Spectrum Prediction of Peptides Tandem Mass Spectra using Deep Neural Network. Kaiyuan Liu, Sujun Li, Lei Wang, Yuzhen Ye, and Haixu Tang. Anal. Chem. 2020, 92, 6, 4275–4283 (2020) [Percolator] Semi-supervised learning for peptide identification from shotgun proteomics datasets. Lukas Käll, Jesse D Canterbury, Jason Weston, William Stafford Noble & Michael J MacCoss. Nature Methods volume 4, pages 923–925 (2007)
=====
Crystal structures (computed, ±0.05 eV per atom)

WP2O8
Space group C2/m (No. 12), 44 atoms in the conventional cell
Cell: a = 15.594 Å, b = 5.138 Å, c = 6.886 Å, β = 102.39 °
P ×4 at 0.3389 0.0000 0.8860; neighbours 4 O at 1.48–1.56 Å
P ×4 at 0.3360 0.0000 0.4538; neighbours 4 O at 1.46–1.58 Å
W ×4 at 0.1023 0.0000 0.7945; neighbours 6 O at 1.69–2.13 Å
O ×8 at 0.3868 0.2352 0.3920; neighbours 1 P at 1.55 Å, 1 W at 1.90 Å
O ×4 at 0.1284 0.5000 0.3127; neighbours 2 P at 1.56–1.58 Å
O ×8 at 0.3829 0.2381 0.9978; neighbours 1 P at 1.53 Å, 1 W at 1.94 Å
O ×4 at 0.2411 0.0000 0.3820; neighbours 1 P at 1.46 Å
O ×4 at 0.4917 0.5000 0.7481; neighbours 1 W at 1.69 Å
O ×4 at 0.2577 0.5000 0.1412; neighbours 1 P at 1.48 Å, 1 W at 2.13 Å
Volume 134.7 Å³ per formula unit, formation energy -25.32 eV per formula unit

---

Ca3SnF6
Space group Cmmm (No. 65), 20 atoms in the conventional cell
Cell: a = 8.518 Å, b = 10.588 Å, c = 3.597 Å
Ca ×4 at 0.7500 0.7500 0.0000; neighbours 6 F at 2.25–2.42 Å
Ca ×2 at 0.5000 0.0000 0.5000; neighbours 8 F at 2.34 Å
Sn ×2 at 0.0000 0.0000 0.5000; neighbours 4 F at 2.63 Å
F ×8 at 0.7309 0.1226 0.5000; neighbours 3 Ca at 2.25–2.36 Å, 1 Sn at 2.63 Å
F ×4 at 0.5000 0.8581 0.0000; neighbours 4 Ca at 2.34–2.42 Å
Volume 162.2 Å³ per formula unit, formation energy -34.67 eV per formula unit

---

GaB6O6
Space group P1 (No. 1), 13 atoms in the conventional cell
Cell: a = 3.900 Å, b = 4.933 Å, c = 7.954 Å, α = 85.28 °, β = 79.33 °, γ = 66.92 °
Ga ×1 at 0.0615 0.2049 0.6949; neighbours 3 O at 1.86–1.92 Å
B ×1 at 0.2325 0.2537 0.3269; neighbours 3 O at 1.30–1.51 Å
B ×1 at 0.7660 0.7502 0.6484; neighbours 2 O at 1.24–1.26 Å
B ×1 at 0.8696 0.8349 0.0300; neighbours 1 O at 1.34 Å, 2 B at 1.76–1.85 Å
B ×1 at 0.2141 0.1543 0.9388; neighbours 1 O at 1.46 Å, 2 B at 1.72–1.85 Å
B ×1 at 0.8636 0.1612 0.1326; neighbours 2 O at 1.39–1.57 Å, 2 B at 1.85 Å
B ×1 at 0.1788 0.4624 0.0396; neighbours 1 O at 1.50 Å, 2 B at 1.72–1.76 Å
O ×1 at 0.0097 0.1267 0.2837; neighbours 2 B at 1.36–1.39 Å
O ×1 at 0.9037 0.9393 0.6106; neighbours 1 B at 1.24 Å, 1 Ga at 1.86 Å
O ×1 at 0.4330 0.3623 0.1712; neighbours 3 B at 1.50–1.57 Å
O ×1 at 0.6227 0.5593 0.6834; neighbours 1 B at 1.26 Å, 1 Ga at 1.92 Å
O ×1 at 0.5567 0.9007 0.9615; neighbours 2 B at 1.34–1.46 Å
O ×1 at 0.2882 0.2900 0.4786; neighbours 1 B at 1.30 Å, 1 Ga at 1.88 Å
Volume 138.4 Å³ per formula unit, formation energy -19.02 eV per formula unit

---

Ba3CuSb2O9
Space group Cc (No. 9), 60 atoms in the conventional cell
Cell: a = 5.779 Å, b = 9.954 Å, c = 14.341 Å, β = 91.69 °
Ba ×4 at 0.4956 0.8405 0.0903; neighbours 12 O at 2.64–3.02 Å
Ba ×4 at 0.5009 0.8293 0.3951; neighbours 12 O at 2.75–3.42 Å
Ba ×4 at 0.0060 0.0033 0.2598; neighbours 12 O at 2.82–3.13 Å
Cu ×4 at 0.5006 0.1628 0.3537; neighbours 5 O at 1.96–2.14 Å
Sb ×4 at 0.9922 0.0076 0.0027; neighbours 6 O at 1.91–2.05 Å
Sb ×4 at 0.5055 0.1745 0.1656; neighbours 6 O at 1.93–2.04 Å
O ×4 at 0.4782 0.6609 0.5845; neighbours 2 Sb at 2.01–2.05 Å, 4 Ba at 2.79–3.20 Å
O ×4 at 0.2299 0.0877 0.0962; neighbours 2 Sb at 2.04 Å, 4 Ba at 2.84–3.42 Å
O ×4 at 0.7300 0.0869 0.0781; neighbours 2 Sb at 2.03–2.04 Å, 4 Ba at 2.81–3.13 Å
O ×4 at 0.5156 0.9798 0.7508; neighbours 1 Sb at 1.96 Å, 1 Cu at 2.05 Å, 4 Ba at 2.81–2.96 Å
O ×4 at 0.2621 0.7554 0.2345; neighbours 1 Sb at 1.93 Å, 4 Ba at 2.64–2.91 Å
O ×4 at 0.2894 0.2494 0.2553; neighbours 1 Sb at 1.97 Å, 1 Cu at 2.03 Å, 4 Ba at 2.76–3.01 Å
=====
2023-06-18 - 2023-06-21